Giovanni Nadiani

Inventing regional identity on local television music programs: the case of Romagna

1. Introduction

Last spring onorevole Umberto Bossi, Minister for the Reforms of the current centre-right Italian government and leader of the North-Italian populist Party Lega Nord, came to ForlX, one of the three most important cities in Romagna, being Ravenna and Rimini being the other two, to support the desire for autonomy of some local movements. The goal of these movements is to remove the hyphen which binds Emilia Romagna which has always been governed by left or center-left parties and thus create two distinct regions.

Bossi, speaking to the heart of many Romagnoli, said – as reported by the national TV news channels and the local newspapers: “It seems to me that the Romagnoli have a strong identity” [Il Resto del Carlino (edizione EmiliaRomagna) 2. 03. 03)].

The text is interrupted here by numbers from a calculation:
**Reaction energies (calculated, isolated molecules, 298.15 K, machine-learned potential, ±0.04 eV)**

reaction	ΔH (eV)	Gibbs energy of reaction (eV)	log10 K
CCc1cccc(C(=O)O)c1 + CS(=O)(=O)CO → CCc1cccc(C(=O)OCS(C)(=O)=O)c1 + water (O)	-0.004	0.094	-1.6
CCc1cccc(C)c1 + CS(=O)(=O)COC=O → CCc1cccc(C(=O)OCS(C)(=O)=O)c1 + methane (C)	-0.515	-0.356	6.0
ethane (CC) + Cc1cccc(C(=O)OCS(C)(=O)=O)c1 → CCc1cccc(C(=O)OCS(C)(=O)=O)c1 + methane (C)	-0.117	-0.053	0.9
CS(=O)(=O)COC(=O)c1cccc(CCCl)c1 + hydrogen chloride (Cl) → CCc1cccc(C(=O)OCS(C)(=O)=O)c1 + chlorine (ClCl)	1.233	1.187	-20.1
CCc1cccc(C(=O)OC(Cl)SC)c1 + hydrogen chloride (Cl) → CCc1cccc(C(=O)OCSC)c1 + chlorine (ClCl)	1.204	1.176	-19.9
CCc1cc(Cl)cc(C(=O)OCSC)c1 + hydrogen chloride (Cl) → CCc1cccc(C(=O)OCSC)c1 + chlorine (ClCl)	1.260	1.231	-20.8
ethane (CC) + CSCOC(=O)c1cccc(C)c1 → CCc1cccc(C(=O)OCSC)c1 + methane (C)	-0.117	-0.058	1.0
CCc1ccc(Cl)c(C(=O)OCSC)c1 + hydrogen chloride (Cl) → CCc1cccc(C(=O)OCSC)c1 + chlorine (ClCl)	1.044	1.028	-17.4
CN(C)COC(=O)c1ccc(Cl)c(C(C)(C)C)c1 + hydrogen chloride (Cl) → CN(C)COC(=O)c1cccc(C(C)(C)C)c1 + chlorine (ClCl)	1.119	1.100	-18.6
CN(C)COC(=O)c1cc(C(C)(C)C)ccc1Cl + hydrogen chloride (Cl) → CN(C)COC(=O)c1cccc(C(C)(C)C)c1 + chlorine (ClCl)	1.078	1.052	-17.8
CC(C)(C)c1cccc(C(=O)O)c1 + CN(C)CO → CN(C)COC(=O)c1cccc(C(C)(C)C)c1 + water (O)	-0.199	-0.107	1.8
CN(C)COC=O + Cc1cccc(C(C)(C)C)c1 → CN(C)COC(=O)c1cccc(C(C)(C)C)c1 + methane (C)	-0.477	-0.307	5.2
CN(CCl)COC(=O)c1cccc(C(F)(F)F)c1 + hydrogen chloride (Cl) → CN(C)COC(=O)c1cccc(C(F)(F)F)c1 + chlorine (ClCl)	1.376	1.348	-22.8
CN(C)C(Cl)OC(=O)c1cccc(C(F)(F)F)c1 + hydrogen chloride (Cl) → CN(C)COC(=O)c1cccc(C(F)(F)F)c1 + chlorine (ClCl)	1.349	1.322	-22.3
CN(C)COC(=O)c1cccc(C(F)(F)F)c1[N+](=O)[O-] + water (O) → CN(C)COC(=O)c1cccc(C(F)(F)F)c1 + nitric acid (O[N+](=O)[O-])	0.829	0.758	-12.8
CN(C)COC(=O)c1ccc(Cl)c(C(F)(F)F)c1 + hydrogen chloride (Cl) → CN(C)COC(=O)c1cccc(C(F)(F)F)c1 + chlorine (ClCl)	1.121	1.103	-18.6
CN(C)C(Cl)OC(=O)c1cccc(C(N)=O)c1 + hydrogen chloride (Cl) → CN(C)COC(=O)c1cccc(C(N)=O)c1 + chlorine (ClCl)	1.357	1.333	-22.5
CN(C)COC(=O)c1cc(C(N)=O)cc([N+](=O)[O-])c1 + water (O) → CN(C)COC(=O)c1cccc(C(N)=O)c1 + nitric acid (O[N+](=O)[O-])	1.232	1.185	-20.0
CN(CCl)COC(=O)c1cccc(C(N)=O)c1 + hydrogen chloride (Cl) → CN(C)COC(=O)c1cccc(C(N)=O)c1 + chlorine (ClCl)	1.301	1.285	-21.7
CN(C)COC(=O)c1cccc(C(=O)O)c1 + ammonia (N) → CN(C)COC(=O)c1cccc(C(N)=O)c1 + water (O)	-0.018	-0.023	0.4
CN(C)COC(=O)c1cccc(C2(Cl)CC2)c1 + hydrogen chloride (Cl) → CN(C)COC(=O)c1cccc(C2CC2)c1 + chlorine (ClCl)	1.217	1.184	-20.0
CC(C)c1cccc(C(=O)OCN(C)C)c1 → CN(C)COC(=O)c1cccc(C2CC2)c1 + hydrogen ([H][H])	1.599	1.238	-20.9
CN(C)C(Cl)OC(=O)c1cccc(C2CC2)c1 + hydrogen chloride (Cl) → CN(C)COC(=O)c1cccc(C2CC2)c1 + chlorine (ClCl)	1.341	1.306	-22.1
CN(C)COC(=O)c1ccc([N+](=O)[O-])c(C2CC2)c1 + water (O) → CN(C)COC(=O)c1cccc(C2CC2)c1 + nitric acid (O[N+](=O)[O-])	1.167	1.100	-18.6
CN(C)C(Cl)OC(=O)c1cccc(C=O)c1 + hydrogen chloride (Cl) → CN(C)COC(=O)c1cccc(C=O)c1 + chlorine (ClCl)	1.351	1.326	-22.4
COC(O)c1cccc(C(=O)OCN(C)C)c1 → CN(C)COC(=O)c1cccc(C=O)c1 + methanol (CO)	0.338	-0.201	3.4
CN(C)COC(=O)c1cc(C=O)cc([N+](=O)[O-])c1 + water (O) → CN(C)COC(=O)c1cccc(C=O)c1 + nitric acid (O[N+](=O)[O-])	1.214	1.165	-19.7
CN(C)COC(=O)c1cccc(C(O)O)c1 → CN(C)COC(=O)c1cccc(C=O)c1 + water (O)	0.136	-0.344	5.8
CN(C)COC=O + Cc1cccc(CN)c1 → CN(C)COC(=O)c1cccc(CN)c1 + methane (C)	-0.470	-0.303	5.1

But what does it mean? Does a region named Romagna actually exist? Is there a typical Romagnol culture and identity? Or do the Romagnoli have many identities as other populations do? And who or what contributes most to the creation of a particular stereotyped image of a Romagnol culture and identity?

In the following, after first providing some information on this Italian region, I’ll try to show how a typical music phenomenon of this territory can by means of popular watched TV programs contribute to spread popular-cultural stereotypes which might be experienced by the audience as features of its particular identities and which in the long run might have a subliminal influence upon them concerning an idea of autonomy.

2. The region “Romagna”

2.1. The invention of a geographical and linguistic identity

While Dante described Romagna as a large area, it is customary now to refer to a smaller one comprising the provinces of Ravenna, ForlX-Cesena and Rimini, while part of the province of Bologna in the west belongs to Emilia, part of the province Pesaro in the south is administratively part of the Marche region and part of the mountain area belongs to the province Florence and to the region Tuscany.

[SLIDES: Italy+Emilia-Romagna]

And in the case of the creation of an autonomous area called Romagna to which region would these parts belong?

The whole region is thus a trapezoid, with two parallel sides (the Sillaro and the Adriatic) and two converging sides (the Reno and the Apennines), 5193 sq. Km. in area, divided into two parts, mountain and plain, by the great ancient Aemilian Way and the modern highway alongside it, with a total population of over a million. The plain, as it is one of the most fertile parts of Italy, has been completely transformed in the last 30 years by an incredibly intensive farming, including a modern organic type, which support a considerable export-industry. Furthermore we have seen the rise of dense networks of small and medium-size factories as well, producing many kinds of goods.

We can now see at least a geographical reason why the region should have come to constitute a unit: on the southwest it is bounded by the watershed between Emilia and Tuscany, on the east by the sea. History has added her separative influence. First, the geographical division was also responsible in antiquity for the separation of Gauls from Etruscans, so that in the area where the Romagnol dialect was to arise there must have been a deep substratum of Gallic blood. Ravenna became Roman in 1991 B.C., and after being for centuries a port for of one of Rome’s fleets, ended by being a rival to Rome itself; for it was here that Honorius transferred the seat of the Western Empire in A.D. 404, and here that Emperor Justinian, when Belisarius and Narses had reconquered Italy from the Ostrogoths, set up in 554 the capital of an exarchate or vice-royality responsible for the administration of Italy. The area was therefore particularly linked with the name of Rome; and the next historical event in the country was to seal this link with the invention of the name RomBnia. And even if we had no direct evidence we might have deduce that the name was invented to describe the citizens of the Roman Empire in Italy. How the name became restricted to the smaller area is a disputed question, certainly an institutional and political area and a regional one have never coincided in Romagna. From the point of view of the political map Romagna didn’t have any clearly defined borders which were always imposed by central political powers. It was only during the Napoleonic rule of the late 18th century that a clear idea of Romagna as a geographical entity emerged. This central and traditional entity was then first codified in 1894 by the engineer Emilio Rosetti. He was the actual inventor of the current region.

[SLIDE: Rosetti]

From this time the population was able to identify the region Romagna. Now it was something that could be described, something that people could tell stories about, something that could be passed on to future generations. Rosetti’s mapping of the region contributed to the creation of a strong Romagnol geographical identity in quite a short time. This identification with this well-defined territory remains strong till this day. However the new Italian government decided after World War 2 to divide Italy into many regions Romagna was not recognized as an autonomous administrative region.

And might some Romagnoli be still proud of their dialect, which has produced in the last century a high regarded literature, there is no linguistic reason to see this dialect as an autonomous language.

The dialects of Italy fall into three groups: Northern, Central, and Southern. Of these the northern group is more distinctly different from the other two than they are from each other. The Northern group has under various influences grown up in three families: Ligurian, Gallo-italic, Ladin. Of these the Gallo-italic is the largest, accounting for two-thirds of the area, and roughly corresponding to the ancient seat of the Celts. Too large for uniformity, this subgroup further subdivides into Piemontese, Lombard and Emilian, it is to this Emilian group that Romagnol belongs.


3. Identity as narrative

Some populist movements in many European countries have tried to convey an idea of identity in response to some aspects of globalization and to an invasion of “foreigners” whom they perceive as undermining the integrity of their regions. These movements see this identity as part of a “genetic code”. However, in the last decades theoretical studies have stressed a quite different idea of identity. They prefer not to see it as something “given”, as something that is inherited or handed down from generation to generation but rather as a matter of negotiation and exchange. Something mobile, changeable that a person or society can construct for their own purposes. This idea of identity is based on the theory that idea is an invention.

For example, according to the anthropologist Remotti identity in itself does not exist but what does exist are different ways of organizing the concept of identity. Identity is in some ways always constructed, invented. Identity is artificial, false. It’s an act where some aspects of our person are revealed but the majority is hidden by a mask. However the construction of this fake is unavoidable because of our biological human condition which is always lacking. This deep need to construct an identity, this need to belong creates a bond based on specific cultural forms and assures you of an identity. That is the paradox: one depends, in a vital and intimate way, on what is actually a fake. Other scholars such as Hobsbawm, Gallisot, Wieselthier stress the idea that every identification is constructed within a system of relationships. That can be a family, a village, a city, a region or the sum of those systems. We identify ourselves with a network of different means of belonging or with the mythical belonging to any type of community. The identity of every one of us is variable, plural and multidimensional. Since identity is relationed and a dynamic phenomenon we should focus more on processes and strategies of identity than identity in itself. Habermas argues that the individual can construct a new identity integrating it with the old ones in order to organize oneself and one’s own interactions as a unique type.

We can summarize the shift from the old theories to the current trends in new theories as a dialogical turn. We can use following scheme to illustrate this turn.

“Old” theories

Current trends
Remaining the same

Identity defines a “being-this-way”
Something which belongs to the condition of “being”

Discovering of one’s self

Identity refers to processes of seeking, discovering and developing of one’s self

Plurality as a danger/threat

(because) identity need consistency, coherence and continuity

Plurality as an opportunity

Only the plurality of one’s experience can produce identity

Focus on the individual

Identity means “singularity”

Focus on the social construction

Identity and “otherness” are inextricably linked

Basical identity

Identity is based on interior and psychic processes which are not expressed but rather permain in you

Narrative identity

Identity is socially constructed. The medium of this construction is language. Identity achieves its structure through narrative 

The dialogical turn focuses on the importance of communication, i. e. firstly on the importance of language for the construction of meaning for the individuals. According to this point of view the dialogical form of the construction of selfhood, takes place basically by means of a narration, i. e. identity is conveyed through language and narrative structures. The narrative psychology for instance assumes that narrative is the first structuring scheme through which people can organise their relationship with themselves, with others and with the physical environment and can explain all that with meaning. Narrative identity may be defined as the unity of one man’s life as far as he perceives and articulates himself in narrations through which he expresses his own experiences.

Selfnarrations are not permanent but they form and they change themselves through continuing processes of negotiations. One can see them as linguistic means, which are constructed and used by individuals in order to support, carry on or to hinder actions. They are symbolic systems which are used to criticize justify and produce consistency.

Briefly also collective identities are formed by narrative, narrative being a constitutional element both of an ethnos and of a historically more or less blended community. This narrative has many ways to express itself such as literature, arts, history, music etc.

4. “Liscio” music as a form of narrative identity in Romagna

Among the ways in which collective narrative express itself in our country a particular kind of popular music with its sound and its songs has played an important role in identifying Romagna within and outside its fluid borders.

This kind of music called “liscio-music” was heavily influenced by popular forms of Viennese classical dances of the late 19th century like the waltz polka and mazurka. In the 20s of the last century this style of dance music substituted in people’s taste the original dances, similar to those found in other European countries. This style was called “liscio” because of the smooth movements, which contrasted with the older dances with more “jumping and skipping” movements. First professional small bands went around the region, and one in particular, Orchestra Casadei, became very famous. In the 50s and 60s their song “Romagna Mia”, with all its nostalgia and languishing homesickness, thanks to the Yugoslavian but Italian speaking station Radio Capodistria would become extremely popular in many Italian regions, and for Romagna a kind of anthem. Hundreds of other big or small bands also helped to spread a particular image of Romagna.


This image narrated through music and often the dialect for the song lyrics, in which at that time most Romagnoli could easy recognize themselves was made up of features always regarded as indicators of “typical” constitutional elements of a regional identity. These features were (and are): blind love for Romagna as a beautiful country, as a “true” Heimat which an own language; love for the extended family; Romagnoli as hard working people; openness towards foreignness; natural joy; a propensity to socialize, to dance, to have fun and to eat well (this one symbolized by a special red wine called “Sangiovese” and a flat bread called “piadina”) etc.

Increasing urbanization and modernization and the emergence of other forms of music contributed to this type of music being seen as old-fashioned by many young people. In the 70s this led to many band restyling themselves by adapting new musical forms to their original sound and trying to take advantage of the growth of private local and regional radio and TV stations. The marketing of the assumed peculiar features of identification, mentioned earlier, became a national business. In the last decade thanks local TV networks genuine regional pop-icons were eventually created.

5. Inventing regional identity on local music TV programs in Romagna

The most well known singers and musicians got their own TV-shows becoming presenters with a strong identifying function for the target audience.

In a very strategic synergy they have embodied as presenters the mentioned regional “values” emphasizing the local factors by singing in video clips, talking to the audience during their own shows, and last but not least, by acting in ads for local products, factories and companies. In this way they contribute to the incessant renewal of invented and commercialized features of a supposed regional culture and identity.

How does this work?

Over the last six month I recorded and analyzed three different shows which are broadcast by the TV-stations Videoregione, Erreuno TV Romagna and Teleromagna, daily 7 days a week.

Let’s take as an example a short look at some clips cut out from the programs “Romagna mia”, “Mezzogiorno in diretta” and “Scacciapensieri”. Unfortunately Auditel (the Italian office for audience research statistics) does not cover the three stations and we only have statistics provided by the TV-stations. The shows refer to the three very-well known band leaders who each have their own TV-program: Roberta, Renzo il Rosso (Red Renzo) and Luana Babini. Among them is Luana the ultimate regional pop-icon who you either really love or hate because of her make-up and behavior which are always over the top.


The first thing you notice watching this kind of program is the informal and very familiar way in which the presenters address the TV-audience. They use colloquial language and some expressions in dialect. Fans who regularly watch the show or who attend concerts by the presenters’ band and those who send in requests are addressed directly with their first name almost like old friends. The closeness to the TV-audience is reinforced by the fact that people can meet and speak to the presenters who frequently perform in dance halls and at an incredible number of festivals in cities, towns and villages throughout the region. These festivals are sometimes organized by political parties (an Italian phenomenon) but mostly they belong to the high developed “industry of the invention of tradition”, including historical pageants, celebration of typical agricultural products or aspects of rural life in the past. Because these festivals are so widespread and very popular and the participants include people from almost all-social classes and age groups means that almost anyone can in some way get in touch with the features mentioned earlier.

The complex and inextricable interconnections of self-promotion and self-marketing of the presenters and the spreading of certain identification “values” and the efforts to captivate the audience can be clearly seen in the work of Luana and Red Renzo.



In this clip we see Red Renzo addressing the audience and telling them how he prepares his barbecue. You need to bear in mind that in Romagna grilling meat is an integral feature at every party or whenever people gather together. During his speech images of a big shop, which sells meat, salami and sausage are shown. They also include the picture of a yoke used by farmers in the past, which like “piadina”-bread and Sangiovese wine a re “sold” as typical symbols of Romagna.

6. Conclusions: looking beyond the matter

To conclude I just want to suggest some questions or topics, that could be the starting point for further more detailed investigation.

Is this just a question of marketing and of innocent entertainment? Or in the long run does an every day entertainment help to create a particular feeling in the audience of belonging to a specific community sharing certain values? And to what extent might such a feeling influence the audience to support the ideas of populist and autonomist movements? Could this particular kind of narrative with its potential identification function affect their vote in a possible future referendum to separate administratively the three provinces of Romagna from the present region Emilia-Romagna?